== To do ==
How many lines below contain "energy"?

== Input ==
~~~
# TlAlSe2 polymorphs (calculated, ±7 meV/atom)

a) I4/mcm, 100.8 Å³ per formula unit, energy above the lowest 0 meV/atom; a = 7.980 Å, c = 6.333 Å
   Al: 4 Se at 2.41 Å
   Tl: 8 Se at 3.39 Å
   Se: 2 Al at 2.41 Å, 4 Tl at 3.39 Å

b) C2/c, 109.1 Å³ per formula unit, energy above the lowest 1 meV/atom; a = 10.673 Å, b = 10.680 Å, c = 15.547 Å, β = 100.0 °
   Al: 4 Se at 2.37–2.38 Å
   Tl: 6 to 7 Se at 3.30–3.76 Å
   Se: 2 Al at 2.37–2.38 Å, 2 to 4 Tl at 3.30–3.76 Å


# TlB5O12 polymorphs (±12 kJ/mol)

a) P2_1/c, 215.9 Å³ per formula unit, energy above the lowest 0.0 kJ/mol; a = 9.882 Å, b = 7.771 Å, c = 11.829 Å, β = 108.1 °
   Tl: 7 O at 1.97–2.93 Å
   B: 3 to 4 O at 1.34–1.51 Å
   O: 0 to 2 B at 1.34–1.51 Å, 0 to 1 Tl at 1.97–2.93 Å, 0 to 1 O at 1.21–1.44 Å

b) P2_1/c, 199.8 Å³ per formula unit, energy above the lowest 123.8 kJ/mol; a = 9.066 Å, b = 7.367 Å, c = 12.042 Å, β = 96.3 °
   Tl: 7 O at 1.99–3.08 Å
   B: 3 to 4 O at 1.34–1.51 Å
   O: 0 to 2 B at 1.34–1.51 Å, 0 to 1 Tl at 1.99–3.08 Å, 0 to 1 O at 1.33 Å


# TlBa2AlV2O7 polymorphs (±2 kcal/mol)

a) Pm, 205.8 Å³ per formula unit, energy above the lowest 0.0 kcal/mol
   Ba: 6 to 7 O at 2.52–3.25 Å
   Al: 4 O at 1.75–1.85 Å
   Tl: 2 O at 2.31 Å
   V: 4 to 5 O at 1.77–2.02 Å
   O: 0 to 2 V at 1.77–2.02 Å, 0 to 4 Ba at 2.52–3.25 Å, 0 to 2 Al at 1.75–1.85 Å, 0 to 2 Tl at 2.31 Å

b) Pm, 204.6 Å³ per formula unit, energy above the lowest 0.0 kcal/mol
   Ba: 6 to 7 O at 2.51–3.27 Å
   Al: 4 O at 1.75–1.85 Å
   Tl: 2 O at 2.31 Å
   V: 4 to 5 O at 1.77–2.02 Å
   O: 0 to 2 V at 1.77–2.02 Å, 0 to 4 Ba at 2.51–3.27 Å, 0 to 2 Al at 1.75–1.85 Å, 0 to 2 Tl at 2.31 Å


# TlBa2MgYMn2O7 polymorphs (±9 kJ/mol)

1) Pm, 232.0 Å³ per formula unit, energy above the lowest 70.4 kJ/mol; a = 3.936 Å, b = 3.748 Å, c = 15.727 Å, β = 90.4 °
   Ba: 8 to 9 O at 2.59–3.37 Å
   Y: 8 O at 2.31–2.47 Å
   Mg: 2 O at 1.95 Å
   Mn: 5 O at 1.91–2.10 Å
   Tl: 1 O at 2.36 Å
   O: 0 to 2 Mn at 1.91–2.10 Å, 1 to 4 Ba at 2.59–3.37 Å, 0 to 2 Y at 2.31–2.47 Å, 0 to 2 Mg at 1.95 Å, 0 to 1 Tl at 2.36 Å

2) P1, 220.2 Å³ per formula unit, energy above the lowest 0.0 kJ/mol; a = 3.568 Å, b = 4.178 Å, c = 15.008 Å, α = 97.9 °, β = 96.4 °, γ = 90.1 °
   Ba: 6 O at 2.53–3.07 Å
   Y: 6 O at 2.16–2.44 Å
   Mg: 5 O at 2.01–2.12 Å
   Mn: 4 O at 1.94–2.17 Å
   Tl: 4 O at 2.30–2.96 Å
   O: 0 to 2 Mn at 1.94–2.17 Å, 0 to 4 Ba at 2.53–3.07 Å, 0 to 2 Tl at 2.30–2.96 Å, 0 to 2 Mg at 2.01–2.12 Å, 0 to 2 Y at 2.16–2.44 Å


# TlBiS2 polymorphs (±0.6 kcal/mol)

1) R-3m, 104.6 Å³ per formula unit, relative energy 0.0 kcal/mol; a = 4.082 Å, c = 21.744 Å
   Tl (0.333, 0.667, 0.167): 6 S at 3.13 Å
   Bi (0.000, 0.000, 0.000): 6 S at 2.83 Å
   S (0.000, 0.000, 0.261): 3 Bi at 2.83 Å, 3 Tl at 3.13 Å
2) Pm, 106.5 Å³ per formula unit, relative energy 6.9 kcal/mol; a = 4.264 Å, b = 4.069 Å, c = 6.368 Å, β = 105.4 °
   Tl (0.906, 0.500, 0.969): 6 S at 2.99–3.44 Å
   Bi (0.533, 0.000, 0.470): 5 S at 2.44–3.21 Å
   S (0.123, 0.500, 0.487): 4 Bi at 2.70–3.21 Å, 2 Tl at 3.18–3.44 Å
   S (0.438, 0.000, 0.074): 1 Bi at 2.44 Å, 4 Tl at 2.99–3.05 Å
3) P-1, 108.0 Å³ per formula unit, relative energy 5.0 kcal/mol; a = 6.090 Å, b = 6.092 Å, c = 7.111 Å, α = 115.2 °, β = 105.1 °, γ = 101.2 °
   Tl (0.915, 0.668, 0.751): 6 S at 3.00–3.23 Å
   Bi (0.602, 0.852, 0.249): 4 S at 2.56–2.84 Å
   S (0.578, 0.417, 0.228): 2 Bi at 2.56–2.84 Å, 3 Tl at 3.00–3.21 Å
   S (0.189, 0.848, 0.274): 2 Bi at 2.56–2.83 Å, 3 Tl at 3.00–3.23 Å


# TlBrO3 polymorphs (±7 meV/atom)
~~~

== Result ==
11